Data:
Fish cut from magnesium oxide, Mg19O19, heated, 1.5 ps at each temperature, computed

temperature (K)  bonds left from before heating  pieces  outcome
300              97%                             1       holds its shape
700              96%                             1       holds its shape
1100             85%                             1       bends but holds
1600             79%                             1       rearranges
2200             81%                             1       rearranges

* * *

Snake cut from copper chloride, Cu10Cl10

Root-mean-square spreads of the atoms along three axes (Å): as cut 6.1 × 1.9 × 1.0, relaxed 2.5 × 1.6 × 1.5

Energy released: 12.0 eV, ±2%

* * *

Snowman cut from silicon carbide, C15H34Si16, heated, 1.5 ps at each temperature

temperature (K),bonds left from before heating,pieces,outcome
300,100%,1,holds its shape
700,100%,1,holds its shape
1100,100%,1,holds its shape
1600,100%,1,holds its shape
2200,100%,1,holds its shape

* * *

Tree cut from silicon carbide, C5H14Si4, heated, 1.5 ps at each temperature

temperature (K),bonds left from before heating,pieces,outcome
300,100%,1,holds its shape
700,100%,1,holds its shape
1100,100%,1,holds its shape
1600,100%,1,holds its shape
2200,100%,1,holds its shape

* * *

Windmill cut from lithium fluoride, Li19F19, heated, 1.5 ps at each temperature

{"temperature (K)": "300", "bonds left from before heating": "89%", "pieces": "1", "outcome": "bends but holds"}
{"temperature (K)": "700", "bonds left from before heating": "77%", "pieces": "1", "outcome": "rearranges"}
{"temperature (K)": "1100", "bonds left from before heating": "68%", "pieces": "1", "outcome": "loses its order"}
{"temperature (K)": "1600", "bonds left from before heating": "38%", "pieces": "1", "outcome": "loses its order"}
{"temperature (K)": "2200", "bonds left from before heating": "24%", "pieces": "1", "outcome": "loses its order"}

* * *

Windmill cut from potassium bromide, K19Br19, heated, 1.5 ps at each temperature

| temperature (K) | bonds left from before heating | pieces | outcome |
| --- | --- | --- | --- |
| 300 | 100% | 1 | bends but holds |
| 700 | 89% | 1 | bends but holds |
| 1100 | 85% | 1 | rearranges |
| 1600 | 67% | 1 | loses its order and draws into a ball |
| 2200 | 53% | 1 | loses its order |

Relaxed (Å):
K (-5.95, 2.38, 2.50); K (-6.70, 3.53, -2.02); Br (-6.66, 4.91, 0.69); K (-4.71, -2.09, 5.96); Br (-3.57, -1.15, -12.20); K (-3.70, -0.55, -9.10); Br (-3.58, 0.08, -5.97); K (-3.62, 0.61, -2.97); Br (-5.14, 1.33, -0.39); K (-2.39, 0.56, 1.11); Br (-4.53, -0.40, 3.41); K (-2.43, 1.71, -12.57); Br (-2.77, 2.49, -9.57); K (-3.17, 3.17, -6.57); Br (-3.82, 3.85, -3.37); K (-3.58, 4.52, 0.01); Br (-3.00, 3.40, 2.98); K (-2.06, 1.00, 5.01); Br (-2.79, -0.52, 7.58); K (-0.58, -1.96, -11.73); Br (-0.83, -1.67, -8.66); K (-0.28, -0.43, -5.80); Br (-0.75, 0.58, -1.77); K (1.66, 1.93, 0.04); Br (0.26, 0.95, 2.78); Br (0.52, 0.89, -12.28); K (0.40, 1.31, -9.13); Br (-0.09, 2.90, -6.12); K (-0.51, 3.52, -3.06); Br (-0.43, 4.75, -0.15); K (0.09, 4.11, 2.89); Br (2.69, 3.53, -2.57); Br (2.58, 0.07, -7.07); K (3.02, 2.61, -5.51); K (2.50, 6.03, -0.62); Br (3.12, 4.17, 1.98); Br (4.30, 8.26, 0.49); K (5.22, 6.32, 2.52)

Task:
Copy the lines before this from the one with "carbide, C5H14Si4," on.

Answer:
Tree cut from silicon carbide, C5H14Si4, heated, 1.5 ps at each temperature

temperature (K),bonds left from before heating,pieces,outcome
300,100%,1,holds its shape
700,100%,1,holds its shape
1100,100%,1,holds its shape
1600,100%,1,holds its shape
2200,100%,1,holds its shape

* * *

Windmill cut from lithium fluoride, Li19F19, heated, 1.5 ps at each temperature

{"temperature (K)": "300", "bonds left from before heating": "89%", "pieces": "1", "outcome": "bends but holds"}
{"temperature (K)": "700", "bonds left from before heating": "77%", "pieces": "1", "outcome": "rearranges"}
{"temperature (K)": "1100", "bonds left from before heating": "68%", "pieces": "1", "outcome": "loses its order"}
{"temperature (K)": "1600", "bonds left from before heating": "38%", "pieces": "1", "outcome": "loses its order"}
{"temperature (K)": "2200", "bonds left from before heating": "24%", "pieces": "1", "outcome": "loses its order"}

* * *

Windmill cut from potassium bromide, K19Br19, heated, 1.5 ps at each temperature

| temperature (K) | bonds left from before heating | pieces | outcome |
| --- | --- | --- | --- |
| 300 | 100% | 1 | bends but holds |
| 700 | 89% | 1 | bends but holds |
| 1100 | 85% | 1 | rearranges |
| 1600 | 67% | 1 | loses its order and draws into a ball |
| 2200 | 53% | 1 | loses its order |

Relaxed (Å):
K (-5.95, 2.38, 2.50); K (-6.70, 3.53, -2.02); Br (-6.66, 4.91, 0.69); K (-4.71, -2.09, 5.96); Br (-3.57, -1.15, -12.20); K (-3.70, -0.55, -9.10); Br (-3.58, 0.08, -5.97); K (-3.62, 0.61, -2.97); Br (-5.14, 1.33, -0.39); K (-2.39, 0.56, 1.11); Br (-4.53, -0.40, 3.41); K (-2.43, 1.71, -12.57); Br (-2.77, 2.49, -9.57); K (-3.17, 3.17, -6.57); Br (-3.82, 3.85, -3.37); K (-3.58, 4.52, 0.01); Br (-3.00, 3.40, 2.98); K (-2.06, 1.00, 5.01); Br (-2.79, -0.52, 7.58); K (-0.58, -1.96, -11.73); Br (-0.83, -1.67, -8.66); K (-0.28, -0.43, -5.80); Br (-0.75, 0.58, -1.77); K (1.66, 1.93, 0.04); Br (0.26, 0.95, 2.78); Br (0.52, 0.89, -12.28); K (0.40, 1.31, -9.13); Br (-0.09, 2.90, -6.12); K (-0.51, 3.52, -3.06); Br (-0.43, 4.75, -0.15); K (0.09, 4.11, 2.89); Br (2.69, 3.53, -2.57); Br (2.58, 0.07, -7.07); K (3.02, 2.61, -5.51); K (2.50, 6.03, -0.62); Br (3.12, 4.17, 1.98); Br (4.30, 8.26, 0.49); K (5.22, 6.32, 2.52)

Wednesday, October 26, 2011

Today's Happenings

It is the end of the day and I am exhausted, so this post may be all over the place. We had a good day. No where to go until late this afternoon. A great day enjoying each other at home.

I didn't think Everett's costume last year would fit Hampton, but surprisingly it did. I guess he will be a gorilla for Halloween this year.
Everett is going to be a doctor. I asked Eric to put his costume on him tonight in prep for his party at preschool tomorrow. He came in and said, "I need 60ccs of cuteness stat!"
 He loves his costume and Hampton kept following him all around the house tonight.
 This afternoon I took Everett and Eleanor to the doctor. Everett has been stuttering lately and even though I am a speech pathologist I wanted to get his thoughts. After talking it out, we are just going to give it time. Eleanor was there for her 2 month appointment.
The doctor was running behind this afternoon and we got a little bored waiting. We had read every book, so we decided to entertain ourselves by making funny faces in the mirror. Everett said, "there are two Everetts!"
 Eleanor loved looking at herself in the mirror as well.
 After an hour, this is Everett "I am bored" face.
 Still waiting......
 Sister is doing great! She weighs 10 pounds 6 ounces and is in the 50th percentile for weight, 75th percentile for height, and the 50th percentile for her head circumference.
 I love her dress! She had to get 3 shots today. Overall she is doing great. Our doctor was pretty impressed she can sleep 8-9 hour stretches at night. The Lord knows we need that!

So I made some Rice Krispie treats for a fun snack this afternoon. Everett was so excited to get a "masmellow" treat.
And this guy was loving them as well.
 I don't know why I always crave these in the Fall.
 We are loving this book. Everett requests it everyday.
And today for our craft we made these pumpkins. It was the first time I allowed Everett to handle the glue and he did really well.

All day long Everett talked about how he is excited for his preschool party tomorrow, so I can't wait to hear how it went. He told me there was going to be games, and treats, and he gets to wear his costume. I have a feeling Christmas this year is going to be very fun!

Tuesday, October 25, 2011

Embracing Fall

My mom and Aunt Jenny came to visit last weekend. We were so busy I completely forgot to take any pictures! Anyways, we have really been enjoying this season. The temperatures are cool in the morning, warm in the afternoon, and then it returns chilly in the evenings. Thankfully we finally bought a leaf blower to clear out all the leaves in our yard and driveway. However, it is covered again within a day or two.

Sister has been doing great. She now is 9 weeks. She has her 2 month appointment tomorrow. For the past couple of weeks she has been sleeping 7-8 hour stretches at night which has been great. She is a very scheduled girl. I love dressing her in cute dresses with tights and of course big bows!
 This boy has been doing great with his walking. He walks everywhere and is now even trying to run.
While my mom and aunt were here we did a project. My aunt had gotten the idea off of Pinterest. We framed different pieces of fabric with embroidery hoops. I love how it turned out and there was an empty spot in our playroom that needed a little something. 
Last time my mom was here we did this project. This sits on our mantel and I love it!
My mom also brought an old rocking chair I remember having as a child. It needed a little updating so Eric and I painted it red and added our W. The boys love rocking in it.
And Everett did a few projects of his own, this being one of them. When the sun shines through it, it makes a Jack-O-Lantern shadow on the floor. 
This was the only recent picture I could get of Everett. He is still not a fan of the camera. He just got a haircut and it is so cute. I got it cut shorter in the front and now we can finally see more of his cute face. His Halloween/Fall party is on Thursday at preschool and he is going to be a doctor. 
We are definitely embracing this season not only with fun outdoors in the cool temperatures and crafting, but with our food selection as well. I am trying to make the most out of pumpkin. I have made pumpkin pancakes, pumpkin ravioli, and tonight I am making pumpkin soup. Can't Autumn last all year long?

Monday, October 17, 2011

Blessed there anything sweeter than a new baby?
I bathed her this evening and she looked up at me and smiled. A genuine, I love you kind of smile. I dressed her in soft white pajamas and brushed her hair. She nursed. And then I rocked her breathing in that new baby aroma, all the while thinking......."I can't believe I get to be your mama."

Sunday, October 16, 2011

Park Adventures

So we went to the park the other day. The babies all had taken great naps and needed to get out and burn some energy before supper.

Sister girl napped the entire time. I am definitely enjoying the "I'll happily nap anywhere stage" right now. It was a bit chilly so we had to get bundled.
This was our first trip to the playground since Hampton has begun walking. He enjoyed the experience so much more and so did I. There is not much to do when you can only crawl in mulch and dirt.

It was a gorgeous afternoon. I'll never get over the beauty of the changing leaves. The clear skies was just a bonus.

Nothing is better than letting this boy just go free. He never stops moving. He never stops running. He loves it.

And our friends joined us there as well.

Sally Ann and her girls. I like how my boys managed to get into the picture as well.

This little boy showed no fear of the slide. I had turned my head for one second and then heard "wee!" Down the slide he went and had a blast. He went again and again.

And he battled it out with this tunnel. He was too tall to walk through it and refused to crawl. Ironic how now he refuses to crawl. The battle between Hampton and the tunnel lasted a good 10 minutes.

We are in that good transitional season where it is not too hot and not too chilly to play outside. I plan on taking full advantage before winter arrives. Fall is definitely my favorite time of the year!


Friday, October 14, 2011

Hands Full

I don't think a day goes by when I am out with my children in public when someone doesn't comment, "You have your hands full." Today when a passerby made this comment to me I finally thought of a witty response-"My hands are full, but so is my heart." Cheesy? Perhaps. True? Absolutely.

It may seem to the random stranger observing me corral my young children in the grocery store, or Target, or getting them all into Ev's preschool that I am a bit crazy. Like today where I had Eleanor strapped to my chest in the Baby Bjourn so that my hands would be free to hold on to Everett and Hampton. Meanwhile I am sweating to death in the 50 degree temperature from the amount of physical energy it all takes. However it is worth it. When I was pregnant with Eleanor I thought we would never get out of the house. I thought it would be way too hard and totally not worth it. While I do try to schedule time at home for play, we certainly get out way more than I ever thought at this stage. Truth is, the boys have fun and even though it does take a lot of organization, planning, endurance, and patience, I am glad I have gained confidence in participating in activities outside our home.
So now with a diaper bag full of diapers, wipes, pacifiers, burp clothes, 3 separate changes of clothing, sippy cups, and snacks-here I go to attack the park with my 3 littles!

Thursday, October 13, 2011

Mornings with the Two Littles

Since Everett goes to preschool on Tuesday and Thursday mornings, it has given me the opportunity to spend time with little brother and little sister. We have gotten in the habit of hitting up Starbucks after we drop Ev off. We also have been going to a playgroup on Tuesday mornings at Sally Anns.

Sweet Eleanor. She usually naps during the playgroup. I am going to enjoy this time right now when she is little and can nap anywhere.

Hampton playing with the other babies.

See? She can nap anywhere!

Eleanor wore her very first pair of shoes on Tuesday.

And today she wore Mary Jane socks. It is so fun dressing up a little girl!

My biggest challenge on preschool days is getting all 3 babes fed, dressed, and out the door by 9. Today was one of those mornings. All 3 babies were crying at some point and I just about joined them. Another big challenge is being able to give all 3 children the kind of attention they need. Sometimes it is just not possible, like when I am nursing. However, I try to make up for it at another time of the day. It is exhausting at time.

After preschool today we went to Target. We were in need of diapers, and of course Starbucks! Eleanor was awake the whole time and just looked around, so content. Hampton loved walking around the store. Yes walking! He now walks 98% of the time and is getting really good at it. I am so proud of him.

And today was teddy bear day at school. Everett also had his class picture made today. He had a hard start of the day, but said he had fun at school. Even those days can be hard, I love them!

Saturday, October 8, 2011

Happy Fall Days

Today we had another fun family day. We spent the morning at home playing. The boys have mild colds, but are still able to be rough and tumble! After long naps, we went to the pumpkin patch to pick out our pumpkin. I can't wait to carve it! We then went to the park/playground. The boys had so much fun and the air was cool this evening, which was great because I had made meatball soup for supper. Perfect. I just love Autumn. It is definitely my favorite time of year.

                                                 Maggie loves this time of year as well!

Hampton at the pumpkin patch
Everett had fun picking out a pumpkin. It was neat because the patch we went to, all the proceeds went to missions.

Everett and Eleanor lounging this morning.

Thursday, October 6, 2011

Walking for Candy

Last week I shared how Hampton started walking. I was so excited! However, my excitement has kind of been squashed as he now refuses to walk anywhere! What is even more frustrating than a toddler who can't toddle, is one who you know can and doesn't. In fact, yesterday when trying to get him to walk to me he said "no walk!" So, today I found a different kind of motivator. Not mommy. No. Candy. I know it sounds bad. But I am getting desperate.

I placed M&Ms strategically around the house and had him walk to get them.
So it worked.

He was so happy and we made it into a game.

Whatever it takes to get my chubby baby to walk!